County of Santa Clara
Social Services Agency
373 West Julian Street
San Jose, California 95110-2335 /

RE: Your request for a Director’s Exemption

Review of Child Abuse or Neglect History

Dear / :

Your request for a:

Director’s Exemption for has resulted in a decision by the Department of Family and Children’s Services that:

the Director’s Exemption is granted.

the Director’s Exemption is denied (see information about grievance procedures below).

Review of the child abuse or neglect history for has resulted in a decision by the Department of Family and Children’s Services that:

This person is

This person is not

suitable to be a member of a household or to have significant contact with the child for whom you are requesting placement (see information about grievance procedures below).

The following grievance procedures are available to the caregiver only if the request concerned the caregiver. Requests by the caregiver concerning other persons are not subject to grievance procedures.

Grievance Procedures: If you want the Department to reverse it’s decision, within ten (10) days you must file a written request, signed by you, stating the facts you believe provide a basis for reversing the decision. Attached please find a copy of the grievance procedure regulations. I also request that you call me immediately if you plan to file a grievance. My address and phone number are:

, SW No.:
Department of Family and Children’s Services
Telephone No.:


Social Worker

Filing: 2nd Fastener - Under / Exemption/Review Decision Letter – Rev. 5-7-07
Page 1 of 1


.1Grievance procedures shall be developed to review complaints from foster parents, legal parents, guardians, and children concerning the placement or removal of a child from a foster home. All issues shall be resolved in the best interest of the child.

.2Grievance reviews shall not be granted for the following issues:

.21Removal of a child under any of the circumstances specified in Sections
31-440.21 through .25.

31-440.21 through .25:
.2The county shall not provide the [7 day] notice[of the right to request a grievance review] specified in Section 31-440.1 if one or more of the following conditions exist:
.21The child is in immediate danger.
.22A signed waiver of notice has been obtained from the foster parent(s), as specified in Section 31-440.11.
.23A court has ordered the child’s removal.
.24Adverse licensing or approval actions have occurred that prohibit the foster parent(s) from continuing to provide services.
.25Removal of a voluntary placed child is made or requested by the child’s parent(s)/guardians.

.22Removal of a child or modification of services resulting from an administrative review panel determination.

.23Removal of a child for direct placement into an adoptive home.

.24Any complaint regarding only the validity of a law or of a statewide regulation.

.25Any complaint regarding an issue for which a state hearing is available as specified in Welfare and Institutions Code Sections 10950 through 10965.

.3Review request procedures shall include the following:

.31The county shall explain the right to a review, and shall provide a copy of the grievance procedures regulations to the following parties:

.311A legal parent/guardian at the time the child is placed.

.312A foster parent at the time of licensing.

.313Any complainant at the time a complaint is filed.

.32A review request shall be filed in the form of a written statement signed by the complainant.

.33The review request shall set forth the facts which the interested person believes provide a basis for reversal of the county action.

.34The complainant shall file the review request within ten (10) calendar days after becoming aware of the action under complaint.


.341In case of removal not exempted from review as specified in Sections 31-020.21 through .25 and in Sections 31-440.21 through .25, the complainant shall submit the review request to the county not less than two calendar days prior to the intended date of removal.

.35The county shall assist in preparation of the complaint if assistance is requested or necessary.

.4The review shall be held within ten (10) working days from the date the written complaint is received by the agency.

.41Notice of the date, time and place for the review shall be received by all parties not less than five (5) calendar days prior to the hearing.

.5The review shall be conducted by a person who meets the following:

.51The review agent shall be

.511A staff or other person not involved in the complaint.

.512Neither a co-worker nor a person directly in the chain of supervision of any of the persons involved in the complaint unless the agent is the director or chief deputy of the county.

.513Knowledgeable of the field and capable of objectively reviewing the complaint.

.52The review agent shall, to the extent possible, conduct all reviews in a nonadversarial atmosphere.

.53All parties and representatives shall be permitted to examine all documents and physical evidence introduced by parties to the hearing.

.54The parties and their representatives, and witnesses while testifying, shall be the only authorized persons present during the review unless all parties and the review agent consent to the presence of other persons.

.55All testimony shall be given under oath or affirmation.

.56The review agent shall have the authority to continue to review for a period not to exceed ten (10) calendar days if additional evidence or witnesses are necessary for determination of the issue.

.6Review decisions shall be rendered as follow:

.61The review agent shall render a written recommended decision, and the county director shall issue a final written decision, within five (5) calendar days after review completion.

.62The decision shall be based upon the evidence presented at the hearing.

.63The county director's decision shall contain a summary statement of the facts, the issues involved, findings, and the basis for the decision.

.64A copy of the decision shall be sent to the following:

.641Each party to the review.

.642Every representative of each party.

.643The California Department of Social Services.

.7Unless the child is in immediate danger, he/she shall remain with the foster parent(s), pending decision of the county director, when removal is the basis for a complaint.

.8The review record shall be retained for one year from the decision date, and shall include all documents, copies of documents, and physical evidence accepted as review evidence.

~~~
Conformers (computed, isolated molecules, atoms numbered as in the SMILES, hydrogens last, from a machine-learned potential, ±0.004 eV)

COC[C@@H](C)n1nnc2cccc(N(C)CC(C)C)c21

conformer,shape,ΔE (eV)
1,C1-O2-C3-C4 -176°; O2-C3-C4-C5 69°; C3-C4-N6-N7 -42°; C12-C13-N14-C15 105°; C13-N14-C16-C17 -164°,0.000
2,C1-O2-C3-C4 -89°; O2-C3-C4-C5 166°; C3-C4-N6-N7 -60°; C12-C13-N14-C15 98°; C13-N14-C16-C17 -63°,0.038
3,C1-O2-C3-C4 -82°; O2-C3-C4-C5 172°; C3-C4-N6-N7 -65°; C12-C13-N14-C15 61°; C13-N14-C16-C17 -71°,0.134
4,C1-O2-C3-C4 170°; O2-C3-C4-C5 58°; C3-C4-N6-N7 109°; C12-C13-N14-C15 77°; C13-N14-C16-C17 -174°,0.140
5,C1-O2-C3-C4 -171°; O2-C3-C4-C5 -170°; C3-C4-N6-N7 120°; C12-C13-N14-C15 -87°; C13-N14-C16-C17 52°,0.211

CO[C@@H]1CC[C@@H](CN[C@@H]2CCC[C@H](C)O2)OC1

conformer,shape,ΔE (eV)
1,C1-O2-C3-C4 -70°; C5-C6-C7-N8 50°; C6-C7-N8-C9 71°; C7-N8-C9-C10 -172°; O2 on C3 equatorial; C7 on C6 equatorial; N8 on C9 equatorial; C14 on C13 equatorial,0.000
2,C1-O2-C3-C4 -160°; C5-C6-C7-N8 -180°; C6-C7-N8-C9 57°; C7-N8-C9-C10 179°,0.090
3,C1-O2-C3-C4 -161°; C5-C6-C7-N8 177°; C6-C7-N8-C9 54°; C7-N8-C9-C10 -178°,0.090
4,C1-O2-C3-C4 -162°; C5-C6-C7-N8 -161°; C6-C7-N8-C9 -48°; C7-N8-C9-C10 -161°,0.125
5,C1-O2-C3-C4 -65°; C5-C6-C7-N8 -96°; C6-C7-N8-C9 65°; C7-N8-C9-C10 56°,0.151

O=C[C@@H](/C=C\C(F)(F)F)C(F)(F)F

conformer,shape,ΔE (eV)
1,O1-C2-C3-C4 8°; C2-C3-C4-C5 -142°; C4-C5-C6-F7 118°; C2-C3-C10-F11 178°,0.000
2,O1-C2-C3-C4 18°; C2-C3-C4-C5 -83°; C4-C5-C6-F7 126°; C2-C3-C10-F11 178°,0.009
3,O1-C2-C3-C4 50°; C2-C3-C4-C5 40°; C4-C5-C6-F7 -110°; C2-C3-C10-F11 172°,0.154

CN[C@@H]1C[C@@H]2CC[C@@H]21

conformer,shape,ΔE (eV)
1,C1-N2-C3-C4 169°,0.000
2,C1-N2-C3-C4 -73°,0.030
3,C1-N2-C3-C4 -66°,0.032
4,C1-N2-C3-C4 69°,0.171
5,C1-N2-C3-C4 48°,0.178

CC(C)CC(=O)OC(C)C

conformer,shape,ΔE (eV)
1,C1-C2-C4-C5 170°; C2-C4-C5-O6 -22°; C4-C5-O7-C8 178°; C5-O7-C8-C9 82°,0.000
2,C1-C2-C4-C5 -173°; C2-C4-C5-O6 53°; C4-C5-O7-C8 180°; C5-O7-C8-C9 -81°,0.003
3,C1-C2-C4-C5 -58°; C2-C4-C5-O6 110°; C4-C5-O7-C8 177°; C5-O7-C8-C9 156°,0.009
4,C1-C2-C4-C5 180°; C2-C4-C5-O6 119°; C4-C5-O7-C8 179°; C5-O7-C8-C9 81°,0.013
5,C1-C2-C4-C5 62°; C2-C4-C5-O6 83°; C4-C5-O7-C8 178°; C5-O7-C8-C9 -80°,0.043

NC(N)C(=O)NCCl

conformer,shape,ΔE (eV)
1,H9-N1-C2-N3 84°; N1-C2-N3-H12 36°; N1-C2-C4-O5 37°; C2-C4-N6-C7 -171°; C4-N6-C7-Cl8 92°,0.000
2,H9-N1-C2-N3 -67°; N1-C2-N3-H12 -60°; N1-C2-C4-O5 23°; C2-C4-N6-C7 175°; C4-N6-C7-Cl8 -89°,0.045
3,H9-N1-C2-N3 -56°; N1-C2-N3-H12 179°; N1-C2-C4-O5 -157°; C2-C4-N6-C7 169°; C4-N6-C7-Cl8 -90°,0.058
4,H9-N1-C2-N3 86°; N1-C2-N3-H12 -65°; N1-C2-C4-O5 17°; C2-C4-N6-C7 6°; C4-N6-C7-Cl8 82°,0.158
~~~
(end of the data)

NOTE:Authority Cited: Section 10553 and 10554, Welfare and Institutions Code Reference: Section 16503, Welfare and Institutions Code.

[1]These procedures are found on pages 22 through 25 of the California Department of Social Services (CDSS) Child Welfare Services Manual, Issued 7-1-93. The complete Manual can be viewed at the CDSS Web site at